REVIEW: Limited Edition PB&J Oreo Cookies

Limited Edition PB J Oreo Cookies

If you’re holding a grudge against Oreo for temporarily ruining your taste buds with its Swedish Fish flavor or turning your poop pink with Peeps Oreo, Limited Edition PB&J Oreo might be the olive branch that causes you to forgive.

The sandwich cookie features a creme layer that’s half peanut butter-flavored and half raspberry jelly-flavored between two Golden Oreo wafers. It’s disappointing Nabisco didn’t use their Oreo Thins technology to stack two thin creme layers on top of each other to make it look more like a PB&J sandwich and less like Grimace lying on top his own filth after drinking too many McDonald’s chocolate shakes.

Limited Edition PB J Oreo Cookies 2

The peanut butter creme has a pleasant balance of sweet and salty. I haven’t had Peanut Butter Oreo Cookies in a long time, so I’m not sure if this one tastes similar. But when I lick the creme and eat the cookie, Nutter Butter pops into my head. The jelly creme tastes like the same one used in the Limited Edition Jelly Donut Oreo. While I didn’t care for it with that cookie, I like it in this one. While it has an artificial raspberry flavor when eaten alone, it’s turns into a generic berry flavor when eating a whole cookie.

When the two cremes come together in one bite, it brings a smile to my face because the cookie hits the PB&J flavor target. There’s the right balance between the two cremes, one flavor doesn’t overwhelm the other. These cookies make Smuckers Uncrustables seem more like Unbearables. The Golden wafers are great as the “bread” for these cookies because, while sweet, they’re also mild enough to allow the cremes to shine.

These cookies are delightful, so much so that I’d bet money we’ll be seeing these as a permanent or returning flavor in the future. Also, let me include more praise by stating this is one of my Top 5 favorite limited edition Oreo cookies.

Limited Edition PB J Oreo Cookies 3

While wonderful, I do have some minor issues with it. The way the creme layer is forces us to bite into a particular side to get both flavors in our mouths. Approach it from the wrong side and you end up with all peanut butter or all jelly. Of course, one can overcome that by shoving the whole cookie into your mouth like a competitive Oreo eater.

Also, raspberry jelly is an odd choice. If I was playing Family Feud and Steve Harvey asked me “Name me a jelly flavor you’d put on a PB&J sandwich,” I’m sure answering “raspberry” wouldn’t be any help towards getting to 200 points.

So to all who have been burned by previous Oreo flavors, the Limited Edition PB&J Oreo is one helluva “I’m Sorry” card from Nabisco.

(Nutrition Facts – 2 cookies – 140 calories, 50 calories from fat, 6 grams of fat, 1.5 grams of saturated fat, 0 milligrams of cholesterol, 95 milligrams of sodium, 25 milligrams of potassium, 21 grams of carbohydrates, 0 grams of fiber, 11 grams of sugar, and 1 gram of protein.)

Purchased Price: Too much from eBay
Size: 10.7 oz. package
Purchased at: Kroger (by eBay seller)
Rating: 9 out of 10
Pros: Does PB&J well. Peanut butter reminds me of Nutter Butter. Jelly creme works better with this cookie than Jelly Donut Oreo. Possible future varieties, like strawberry jelly, grape jelly, or crunchy peanut butter creme.
Cons: Raspberry jelly seems like an odd choice for jelly. Creme is half peanut butter and half jelly, not two layers on top of each other. Currently a Kroger-exclusive.


8 responses to “REVIEW: Limited Edition PB&J Oreo Cookies”

  1. Melissa Ward

    I’ve been tempted to get these off ebay as i live in Canada and there doesn’t seem to be any Kroeger-owned stores anywhere near the border 🙁

    1. Carla

      Melissa, if you don’t want to pay ebay prices, I could pick up a package and ship them to you. I know what it’s like when you can’t find stuff nearby 🙂

  2. Alek

    I think because of the equipment that have to be bought to stack the cremes so instead they just swirled together. I think Oreo needs to release a simple “two worlds” oreo with one golden and one chocolate wafer with both white and chocolate creme together.

  3. Chelsea

    Found at Walmart before I ever found it at Kroger/Safeway/Vons/Ralphs etc

Next comes simulation data. The text continues afterwards.
~~~
## Crystal structures (calculated, machine-learned potential, ±3 kJ/mol per atom)

### ZnWP2O7
Space group P-1 (No. 2), 22 atoms in the conventional cell
Cell: a = 6.453 Å, b = 6.568 Å, c = 6.902 Å, α = 83.91 °, β = 63.55 °, γ = 83.32 °
Zn ×2 at 0.8058 0.0669 0.6135; neighbours 1 O at 1.98 Å, 1 Zn at 2.41 Å
P ×2 at 0.7291 0.8780 0.2558; neighbours 4 O at 1.49–1.60 Å
P ×2 at 0.3478 0.3965 0.3403; neighbours 4 O at 1.50–1.63 Å
W ×2 at 0.9108 0.3895 0.1701; neighbours 6 O at 2.04–2.13 Å, 1 W at 2.49 Å
O ×2 at 0.3609 0.1940 0.4931; neighbours 2 P at 1.60–1.63 Å
O ×2 at 0.8415 0.0742 0.2259; neighbours 1 P at 1.50 Å, 1 W at 2.13 Å
O ×2 at 0.7465 0.4280 0.5066; neighbours 1 P at 1.53 Å, 1 W at 2.11 Å
O ×2 at 0.4083 0.5814 0.8289; neighbours 1 P at 1.50 Å, 1 W at 2.04 Å
O ×2 at 0.4688 0.1132 0.8016; neighbours 1 P at 1.49 Å, 1 Zn at 1.98 Å
O ×2 at 0.0724 0.2927 0.8521; neighbours 1 P at 1.56 Å, 2 W at 2.09 Å
O ×2 at 0.8019 0.6530 0.7604; neighbours 1 P at 1.50 Å, 1 W at 2.10 Å
Volume 129.8 Å³ per formula unit, formation energy -2107 kJ/mol

### Zr2WP2O12
Space group Pbcn (No. 60), 68 atoms in the conventional cell
Cell: a = 12.295 Å, b = 9.190 Å, c = 9.364 Å
Zr ×8 at 0.6312 0.2254 0.4512; neighbours 6 O at 2.02–2.17 Å
P ×8 at 0.6436 0.8833 0.6052; neighbours 4 O at 1.52 Å
W ×4 at 0.0000 0.0390 0.2500; neighbours 4 O at 1.77 Å
O ×8 at 0.1782 0.6417 0.2396; neighbours 1 P at 1.53 Å, 1 Zr at 2.03 Å
O ×8 at 0.0943 0.9265 0.1595; neighbours 1 W at 1.77 Å, 1 Zr at 2.17 Å
O ×8 at 0.7183 0.2008 0.0046; neighbours 1 P at 1.53 Å, 1 Zr at 2.03 Å
O ×8 at 0.4292 0.3497 0.8732; neighbours 1 W at 1.77 Å, 1 Zr at 2.14 Å
O ×8 at 0.3478 0.0453 0.9286; neighbours 1 P at 1.53 Å, 1 Zr at 2.02 Å
O ×8 at 0.5273 0.1690 0.0848; neighbours 1 P at 1.52 Å, 1 Zr at 2.05 Å
Volume 264.5 Å³ per formula unit, formation energy -4807 kJ/mol

### YP3O9
Space group R-3 (No. 148), 312 atoms in the conventional cell
Cell: a = 21.094 Å, c = 12.200 Å
Y ×3 at 0.3333 0.6667 0.1667; neighbours 6 O at 2.22 Å
Y ×18 at 0.0313 0.2570 0.2363; neighbours 6 O at 2.17–2.27 Å
Y ×3 at 0.6667 0.3333 0.3333; neighbours 6 O at 2.26 Å
P ×18 at 0.0292 0.7549 0.0420; neighbours 4 O at 1.48–1.58 Å
P ×18 at 0.8774 0.7083 0.4982; neighbours 4 O at 1.48–1.59 Å
P ×18 at 0.8332 0.4177 0.6861; neighbours 4 O at 1.48–1.58 Å
P ×18 at 0.8212 0.3609 0.1605; neighbours 4 O at 1.48–1.58 Å
O ×18 at 0.8181 0.4737 0.6214; neighbours 2 P at 1.58 Å
O ×18 at 0.8779 0.4696 0.7849; neighbours 2 P at 1.58 Å
O ×18 at 0.9991 0.2052 0.8784; neighbours 2 P at 1.58 Å
O ×18 at 0.0102 0.3540 0.5926; neighbours 1 P at 1.48 Å, 1 Y at 2.17 Å
O ×18 at 0.8901 0.1999 0.5107; neighbours 1 P at 1.48 Å, 1 Y at 2.25 Å
O ×18 at 0.0821 0.2949 0.4047; neighbours 1 P at 1.48 Å, 1 Y at 2.27 Å
O ×18 at 0.8644 0.4407 0.1401; neighbours 1 P at 1.48 Å, 1 Y at 2.23 Å
O ×18 at 0.1203 0.6034 0.3771; neighbours 1 P at 1.48 Å, 1 Y at 2.24 Å
O ×18 at 0.7379 0.4292 0.9379; neighbours 1 P at 1.48 Å, 1 Y at 2.22 Å
O ×18 at 0.2475 0.6683 0.7751; neighbours 1 P at 1.48 Å, 1 Y at 2.26 Å
O ×18 at 0.0843 0.6437 0.5941; neighbours 1 P at 1.48 Å, 1 Y at 2.23 Å
O ×18 at 0.8774 0.6577 0.4012; neighbours 2 P at 1.58 Å
Volume 195.9 Å³ per formula unit, formation energy -3586 kJ/mol
Same arrangement of atoms: LuP3O9

### Y2P4O13
Space group C222_1 (No. 20), 76 atoms in the conventional cell
Cell: a = 6.999 Å, b = 17.263 Å, c = 8.546 Å
Y ×8 at 0.2504 0.8534 0.3535; neighbours 7 O at 2.20–2.49 Å
P ×8 at 0.7596 0.8409 0.5010; neighbours 4 O at 1.49–1.61 Å
~~~

  4. hm… sounds they finally nailed a flavor! Took same a while to not just promise great flavors, but deliver 😉

    But that brings us to the question, what exactly are your Top 5 Oreo Flavors Marvo? 😀
    (I mean you praise these oreos so highly i would’ve expected a 10 out of 10. Meaning: There must be way better oreo cookies :))

    Last but not least: i’m kinda curious, why they always go for raspberry als “jelly” flavor (IIRC the Jelly Donut ones had raspberry flavored jelly too). Since it seems to be perfect for the PB&J Oreos it’s really an odd choice (as you mentioned)… maybe strawberry and especially grape would dominate too much? ?

  5. Ron

    Just picked them up at Harris Teeter in Baltimore, MD

  6. Kevin Snow

    Maybe they could have mixed the PB and Jelly creams together.

  7. emi

    they probably used the same “raspberry jelly” filling that they had in the jelly donut oreos earlier this year!